So today is 22/2/22 and just to add some more 2's to my day I am going to meditate at 2.22 with my great friend Elizabeth and all the furry friends! I hope if any of you read this in time you will too! Who knows where this day of two's will take us. Some say it is a portal.... manifesting all those dreams we have been working hard on... some share it is about relationships.... others that it is the breaking and building of new... To be honest they all sound pretty good to me! So I am in thanks!
Finding it a bit hard to get going today... had a pretty 'on it' day yesterday so feeling pretty peaceful with not being able to run around like an adrenal junkie! Actually it blows my mind how I used to run around on nothing... it is unsurprising that be burn out and blow up! When did we transition from human beings to human doings???
Being a human being is so much more fun... we are allowed to feel peaceful. We are allowed to work for our needs, rather than for what is expected... whether that be via pressure, finance, physical or mental expectation.... etc... so much f.... expectation on everyone... especially our kids. I talk often with my kids about the school environment... what the fuck are we doing to our kids? Teaching them mostly the same shit we learnt 30 years ago? I am sure life has moved on??? Science definitely has! History sure has.... we don't like to let go... it is so strange. Maybe we are too numb from doing! Telling them to take the same stagnant path we took... exams, more exams, year off if you are fortunate enough to be able to, university, then job if you are lucky with a shite load of debt hanging over you. Seriously why are we so straight....? Education has not changed... surely we can whizz it up a bit... ????
And now with the internet do we really think they want to learn out of a text book, especially one written 30 years ago, just reedited each year so it looks a little bit more progressive. And for our teachers, surely we want to inspire them???? Why in Medicine is Nutrition, mental wellbeing teachings, energy medicine, not up there with the ever evolving science? I believe, and may be wrong, it is like a little side addition. I assume the science is ever evolving.... one would hope. Because science is after all, always evolving and being able to ask questions.. no? And the science I am reading about (because I have choice - for which I am super grateful) is a long way off what our kids are being taught.... why has the education system not caught up???
Anyway, as human beings we want to learn, to evolve, to create.... being told or expected to 'do' all the time.... we are not empowering ourselves to be the magnificent energy beings that we are....
Maybe if we allowed our kids to lead the way a little bit in sharing what they are learning... teach them how to find and extract information from a web of information.... how to be a human being among all the information...taught them how to connect to what they love... maybe if we did this, we would all feel more inspired, less constricted, less bored, less irritated.... more peaceful, more present. I believe the sooner we see ourselves as a river of energy, the more alive we will become, the happier we will become. We will not feel so disconnected, so sick all the time. We will feel alive, vibrant and actually be proud to be a human being!
Happy Two day on this Tuesday!xxx
Note aside...
I have just discovered Hang Massive - great music... maybe take a listen. :)
I have rediscovered Burdock tea. Great for cleansing the blood. Having been sitting through some uncomfortable moments of healing have decided its time to grow out of the mud as we grow out of the winter and step full heartedly into Spring!
Oh and maybe take a moment to turn up the music.... and move... shake... dance... wiggle that booty. :)

[Exercise]
Count the lines further down that hold "gas".

[Given]
/*
**Tautomeric equilibria (calculated, gas phase, 298.15 K, ±2 kJ/mol)**

{"tautomer_a": "CC(=O)OCC(=O)C=CCS", "tautomer_b": "CC(=O)OC=C(O)C=CCS", "delta_h_a_to_b_kj_per_mol": 31, "delta_g_a_to_b_kj_per_mol": 29, "b_at_equilibrium": "<1"}
{"tautomer_a": "CC(=O)OCC(=O)C=CCS", "tautomer_b": "C=C(O)OCC(=O)C=CCS", "delta_h_a_to_b_kj_per_mol": 113, "delta_g_a_to_b_kj_per_mol": 117, "b_at_equilibrium": "<1"}
{"tautomer_a": "CC(=O)OCC(=O)C=CCS", "tautomer_b": "C=C(O)OC=C(O)C=CCS", "delta_h_a_to_b_kj_per_mol": 140, "delta_g_a_to_b_kj_per_mol": 141, "b_at_equilibrium": "<1"}
{"tautomer_a": "CC(C)c1cccc(C(=O)CCO)c1", "tautomer_b": "CC(C)c1cccc(C(O)=CCO)c1", "delta_h_a_to_b_kj_per_mol": 45, "delta_g_a_to_b_kj_per_mol": 46, "b_at_equilibrium": "<1"}
{"tautomer_a": "CC(C)COC(=O)NCC(N)=O", "tautomer_b": "CC(C)COC(O)=NCC(N)=O", "delta_h_a_to_b_kj_per_mol": 74, "delta_g_a_to_b_kj_per_mol": 76, "b_at_equilibrium": "<1"}
{"tautomer_a": "CC(C)COC(=O)NCC(N)=O", "tautomer_b": "CC(C)COC(O)=NC=C(N)O", "delta_h_a_to_b_kj_per_mol": 156, "delta_g_a_to_b_kj_per_mol": 156, "b_at_equilibrium": "<1"}
{"tautomer_a": "CC(C)COC(=O)NCC(N)=O", "tautomer_b": "CC(C)COC(O)=NCC(=N)O", "delta_h_a_to_b_kj_per_mol": 127, "delta_g_a_to_b_kj_per_mol": 127, "b_at_equilibrium": "<1"}
{"tautomer_a": "CC(C)COC(=O)NCC(N)=O", "tautomer_b": "CC(C)COC(=O)NCC(=N)O", "delta_h_a_to_b_kj_per_mol": 54, "delta_g_a_to_b_kj_per_mol": 52, "b_at_equilibrium": "<1"}
{"tautomer_a": "CCOC1CCC(C(C)C)NC1CC(=O)c1nnco1", "tautomer_b": "CCOC1CCC(C(C)C)NC1C=C(O)c1nnco1", "delta_h_a_to_b_kj_per_mol": 28, "delta_g_a_to_b_kj_per_mol": 30, "b_at_equilibrium": "<1"}
{"tautomer_a": "CC(=O)Oc1nc(N(C)C)cs1", "tautomer_b": "C=C(O)Oc1nc(N(C)C)cs1", "delta_h_a_to_b_kj_per_mol": 93, "delta_g_a_to_b_kj_per_mol": 96, "b_at_equilibrium": "<1"}
{"tautomer_a": "CC(=O)NC1CC(CO)CO1", "tautomer_b": "CC(O)=NC1CC(CO)CO1", "delta_h_a_to_b_kj_per_mol": 40, "delta_g_a_to_b_kj_per_mol": 42, "b_at_equilibrium": "<1"}
{"tautomer_a": "CC(=O)NC1CC(CO)CO1", "tautomer_b": "C=C(O)NC1CC(CO)CO1", "delta_h_a_to_b_kj_per_mol": 104, "delta_g_a_to_b_kj_per_mol": 102, "b_at_equilibrium": "<1"}
{"tautomer_a": "NC(=O)c1cccc(C=CCC(=O)O)c1", "tautomer_b": "N=C(O)c1cccc(C=CC=C(O)O)c1", "delta_h_a_to_b_kj_per_mol": 136, "delta_g_a_to_b_kj_per_mol": 131, "b_at_equilibrium": "<1"}
{"tautomer_a": "NC(=O)c1cccc(C=CCC(=O)O)c1", "tautomer_b": "N=C(O)c1cccc(C=CCC(=O)O)c1", "delta_h_a_to_b_kj_per_mol": 55, "delta_g_a_to_b_kj_per_mol": 51, "b_at_equilibrium": "<1"}
{"tautomer_a": "NC(=O)c1cccc(C=CCC(=O)O)c1", "tautomer_b": "NC(=O)c1cccc(C=CC=C(O)O)c1", "delta_h_a_to_b_kj_per_mol": 88, "delta_g_a_to_b_kj_per_mol": 82, "b_at_equilibrium": "<1"}
{"tautomer_a": "COC(=O)c1cccc(C=CCC(=O)O)c1", "tautomer_b": "COC(=O)c1cccc(C=CC=C(O)O)c1", "delta_h_a_to_b_kj_per_mol": 80, "delta_g_a_to_b_kj_per_mol": 80, "b_at_equilibrium": "<1"}
{"tautomer_a": "NC(Br)C(=O)NC[N+](=O)[O-]", "tautomer_b": "N=C(Br)C(O)NC=[N+]([O-])O", "delta_h_a_to_b_kj_per_mol": 124, "delta_g_a_to_b_kj_per_mol": 126, "b_at_equilibrium": "<1"}
{"tautomer_a": "NC(Br)C(=O)NC[N+](=O)[O-]", "tautomer_b": "NC(Br)=C(O)NC=[N+]([O-])O", "delta_h_a_to_b_kj_per_mol": 128, "delta_g_a_to_b_kj_per_mol": 126, "b_at_equilibrium": "<1"}
{"tautomer_a": "NC(Br)C(=O)NC[N+](=O)[O-]", "tautomer_b": "NC(Br)=C(O)NC[N+](=O)[O-]", "delta_h_a_to_b_kj_per_mol": 84, "delta_g_a_to_b_kj_per_mol": 85, "b_at_equilibrium": "<1"}
*/

[Solution]
1